Analysis: Why Cameron could be a lot better off without Coulsons and Hiltons

There have been too many people, and not enough ideas, in the Prime Minister’s head

Rumours buzzed around last week that Andy Coulson was about to be charged with something, but in the end it turned out to be The Sun’s defence correspondent who found herself arrested by prior arrangement. (No DSK perp-walk for the Newscorpers, note). But then Hattie Madperson accused David Cameron of “not being entirely straight” with us all about his relationship with the Murdoch acolytes – an accusation on a par with suggesting that Judas just might have had something to do with Christ’s arrest. So once more people thought ‘aye-aye’ the way they do. But in the end, it was a resignation that shocked people.

Next comes numbers from a calculation. The page continues afterwards.
____________
## Computed isomers of C6H9N3O (gas phase, 298.15 K, ±0.5 kcal/mol)

isomer,ΔH relative to the lowest isomer listed (kcal/mol)
NCCOc1ccnnc1,0.0
N[C@H](/C=N/O)c1cc[nH]c1,6.9

* * *

Bonds broken and formed (calculated, gas phase, 298.15 K, bond dissociation enthalpies in kJ/mol, from a machine-learned potential, ±2 kJ/mol)

CN(C)c1ccc(C#N)[nH]1 + S (hydrogen sulfide) -> CN(C)c1ccc(S)[nH]1 + C#N (hydrogen cyanide)
Broken: C-C in CN(C)c1ccc(C#N)[nH]1 594.6, S-H in S (hydrogen sulfide) 380.5
Formed: C-S in CN(C)c1ccc(S)[nH]1 399.5, C-H in C#N (hydrogen cyanide) 528.3
ΔH = 975.1 - 927.8 = 47.3 kJ/mol
____________

Steve Hilton is taking a sabbatical – so, not quite a resignation, then. For once, he does have a reasonable excuse: his other half gets paid shedloads to work in the US, and that’s where Steve will be sabbaticalising. But the truth behind the move is that Hilton has become fed up of trying to turn Dave into a Tory.

Many see Hilton’s departure as a disaster, but I can’t say I am among them. His advice during the last Election was not great, and he is not enough of a brawler in the Campbell mode to be truly effective as an adviser. His one truly wise piece of counsel he gave along with almost the entire population of media gulch – stay away from the Murdochs – although to be fair, he did say it long before anyone else did….and he was very rude to our dear Chancellor for effecting the introduction to Coulson – a man he loathed, and the feeling was mutual.

But anyway, Steve’s gone. So, it is argued, with the demise of Coulson and the imminent departure of Hilton, what is the Prime Minister to do as a Young Etonian out of touch with both young voters and old backbenchers? Is sharing horses with both the police and Rebekah Brooks a sign of spectacular overhead scissor-kick own-goals to come? I’m not so sure. Perhaps this is a chance –  no, make that the last chance – for Dave to start being himself.

There is no question, for example, that Mr Cameron’s attempts to seem like one of us are dated, diaphanous, and generally risible. He is the kind of chap likely to get onto a London bus and say to the driver, “10 Downing Street please”. He is a toff and, when it comes to our everyday problems, not entirely in touch. But most of the time the voters would be happy with that so long as he seemed to have common sense and a genuinely tough way with Johnny Foreigner, gobby minorities, and the Trades Union movement.

The degree to which the electorate must ‘indentify’ with its leaders is massively overplayed: media and political advisors have over-egged this need for years because, like those who survey potential house purchases, they feel duty-bound to find something that needs to be corrected. Andy Coulson was alleged to have shown David Cameron how to be a bit Essex, but I don’t think Coulson’s background had anything at all to do with the success of their relationship: it was more about ethics than Essex. For me, Coulson doesn’t have any: he’s a devious, unprinicipled, swivel-eyed little runt in the classic Newscorp mould: he was good at was knowing what would ‘play well’, because he’d been plucking at the nation’s baser instincts for years as a tabloid editor.

Going forward – as they say in the Newscorp resignation press releases – the last thing the PM needs to be any more is a man obsessed by image-makers. He is going to find this hard, because it is actually the only trade he ever undertook. But he is capable of listening to his own head: if nothing else, this is demonstrated by the mule-like stubbornness with which he ignores a lot of advice with a touch of sagesse to it. And occasionally, his head is right. Also, conferring with his head won’t take up much of Dave’s time, because there’s not much in it.

Having Andy Coulson around didn’t win Cameron the General Election, and ultimately wound up dropping him into a cess-pit, the smell from which  may never entirely dissipate. Whereas Alistair Campbell was good at suggesting that nothing was something, Coulson spent most of his time persuading people that something was nothing. For both himself and the Prime Minister, he must surely be judged an abysmal failure in that endeavour.

Steve Hilton is undoubtedly, at heart and in his head, a Tory. What most observers get wrong, however, is to assume he has a certain affinity with backbenchers and the Party grass roots. The truth is that the vast majority of both think Hilton to be a cerebral prat: the sort of political version of a management consultant who sounds plausible, but never actually offers a solution. (This was pretty much Coulson’s view too). David Cameron doesn’t need another Steve Hilton to get his rebels onside, he needs somebody who could be what Willie Whitelaw was for Margaret Thatcher. Whitelaw was a human face with a smile, rather than a handbag heading for the temples. That’s not really what Cameron needs, but the parallel is a sound one: in his case, the requirement is for somebody both Tory and Tough – whom the Old Rumblers respect – being seen to be close to him.

Certainly, the Prime Minister needs to develop his appeal to the rainbow audience inside and outside his Party, because the next three years will be like none other in British history.

For my money, the problem in the Tory Party is that quite a few of both the old boys and the young turks think the movement has been hijacked by some crypto-socialists called Camerlot, and a few wooly LibDems with too much influence. This is a mess derived largely from the counsel of ‘advisers’ to David Cameron before and during the 2010 General Election. In the media, the situation is even worse: the Telegraph’s owners fear the good ship Coalition, and take every opportunity to try and torpedo it. All the other titles are either tepid in their support or openly hostile, and the Guardian hates everyone who isn’t a backbench Labour MP fighting to be a torchholder for Justice. Huge swathes of the CBI are wet about the Chancellor’s austerity strategy, and those working in the public services (especially health) think the entire Cabinet to be incompetent and untrustworthy. With one or two exceptions, I’m inclined to agree with them.

In short, as I first observed in late-Autumn 2010, the Cameron Coalition is either suspected or disliked by almost everyone, and retains what support it has purely because the alternative is (for the majority) too ridiculous to even contemplate. Unfortunately, the majority is split three ways between the Conservatives, UKIP and the LibDems. The latter two may seem unimportant, but in a country as divided as ours is in 2012, such a split is potentially disastrous: the 40% directly or indirectly with a stake in more Labour Government remain pretty solid in their support for the Ed Miller Band, even if the bloke in charge is a dork, his deputy comes across like Juan Franco, the power-broker is a radical feminist, and beneath them there are at least two factions having a pillow fight.

In that context, Dave will not be well-served by plonkers with neatly-arranged pencil cases, or BBC lightweights drivelling on about consensus and acceptability. My own view is that the medium-term chances of Mr Cameron’s survival remain slight, and more of the same will simply seal that. But if he appoints an admired MP from the Right with communication skills – and begins himself to throw more caution to the winds – there is just a chance a Cameron-led Conservative Party could win through.

I think he’ll dismiss that as a political impossibility (it would mean scrapping Camerlot itself for one thing) and so things will go another way. As regulars here know only too well, my own preference is for the old Party loyalties to collapse in favour of an organisation the voters will respect. But things will have to get much worse before that happens. Meanwhile, the Old Labour ideas are smouldering back into life across the EU, with the Fuhrerine and Dr Strangelove in Berlin fanning them into life for all they’re worth. Right now, the future is looking very confrontational.